Isomers, computed (gas phase, 298.15 K, machine-learned potential, ±1.2 kJ/mol)

C10H9NO4:

isomer: enthalpy above the lowest of these (kJ/mol)
COC(=O)/C=C/c1ccc([N+](=O)[O-])cc1: 0.0
COC(=O)/C=C\c1ccc([N+](=O)[O-])cc1: 19.5

C4H7NO2:

N[C@H]1C[C@@H]1C(=O)O: 0.0
NC(=O)[C@H]1C[C@H]1O: 8.0
O=C(O)[C@H]1CCN1: 25.7
O=C(O)C[C@H]1CN1: 30.6
NC(=O)[C@H]1CCO1: 32.0
CC(=O)O[C@H]1CN1: 68.0
COC(=O)[C@H]1CN1: 70.3
CC(=O)N1C[C@H]1O: 73.2
CC(=O)ON1CC1: 203.3
N[C@H]1C=CCOO1: 289.1
O=[N+]([O-])C1CCC1: 298.3
C[C@H]1C[C@@H]1[N+](=O)[O-]: 301.5

* * *

Computed conformers of COC(=O)c1cccc(OCC(C)=O)c1 (gas phase, atoms numbered as in the SMILES, hydrogens last, ±0.1 kcal/mol)

| conformer | shape | energy above the lowest (kcal/mol) |
| --- | --- | --- |
| 1 | C1-O2-C3-O4 0°; O2-C3-C5-C6 180°; C8-C9-O10-C11 178°; C9-O10-C11-C12 74°; O10-C11-C12-C13 24° | 0.00 |
| 2 | C1-O2-C3-O4 0°; O2-C3-C5-C6 -179°; C8-C9-O10-C11 -1°; C9-O10-C11-C12 73°; O10-C11-C12-C13 25° | 0.30 |
| 3 | C1-O2-C3-O4 0°; O2-C3-C5-C6 2°; C8-C9-O10-C11 180°; C9-O10-C11-C12 -178°; O10-C11-C12-C13 8° | 0.33 |
| 4 | C1-O2-C3-O4 1°; O2-C3-C5-C6 -178°; C8-C9-O10-C11 179°; C9-O10-C11-C12 -179°; O10-C11-C12-C13 6° | 0.54 |
| 5 | C1-O2-C3-O4 0°; O2-C3-C5-C6 178°; C8-C9-O10-C11 -1°; C9-O10-C11-C12 -180°; O10-C11-C12-C13 -7° | 0.83 |

Which lines above have "COC" in them? List them unchanged.

COC(=O)/C=C/c1ccc([N+](=O)[O-])cc1: 0.0
COC(=O)/C=C\c1ccc([N+](=O)[O-])cc1: 19.5
COC(=O)[C@H]1CN1: 70.3
Computed conformers of COC(=O)c1cccc(OCC(C)=O)c1 (gas phase, atoms numbered as in the SMILES, hydrogens last, ±0.1 kcal/mol)

What Parents Should Know about this Wired- From-Birth Generation U NDERSTANDING THE D IGITAL N ATIVE Click to view video
A BOUT T ODAY ' S K IDS …. 75% of year-olds now own cell phones Half of teens send 50 or more text messages a day, or 1,500 texts a month, and one in three send more than 100 texts a day, or more than 3,000 texts a month
A BOUT T ODAY ' S K IDS …. 55% of all online American youths ages use online social networking sites Facebook is the most popular Social Networking Site. Twitter is least with only 8% reporting using Twitter Click to view video
Student discussions include college or college planning; learning outside of school; news; careers or jobs; politics, ideas, religion, or morals; and schoolwork."
A BOUT T ODAY ' S K IDS …. 97% of teens ages play computer, web, portable, or console games The five most popular are Guitar Hero, Halo 3, Madden NFL, Solitaire, and Dance Dance Revolution
A BOUT T ODAY ' S K IDS …. One-third of teens age and a quarter of tweens age 8-12 watch TV on the internet Youth spend an average of 1500 hours per year watching TV TV is on in an average U.S. home: 6 hours, 47 minutes per day
D ID YOU K NOW ? MP3 devices are used to play MP3 (music) files and are increasingly taking the place of CD’s and radios for teens. One in five Americans over the age of 12 now own portable MP3 Players and one in 20 own more than one.
D ID YOU K NOW ? Electronic books or Ebooks are a growing trend among teens and adults The sales of Ebooks in the past 3 years have increased over $110 million in the U.S. alone.
D ID YOU K NOW ? 55% of teens reported using chat rooms online in 2000 Only 18% reported using chat rooms is
D ID YOU K NOW ? Two-thirds of teens never wear a watch, preferring cell phones and other means of keeping track of time Fewer than 10% wear a watch all the time
D ID YOU K NOW ? 57% of teens create web pages, blogs, videos and other internet content 51% of teens download music 22% of teens have a personal webpage 35% of teens use the internet to research or buy products Click to view video
W HAT ARE THE D ANGERS ? 42% of kids have been bullied while online. 1 in 4 have had it happen more than once. Surveys show that one in five of our kids will receive sexual advances while online but that less than 25 per cent of them will inform a parent or adult. 89% of all sexual advances towards our children take place in internet chat rooms and through instant messaging
W HAT ARE THE D ANGERS ? ‘Sexting’ (sending nude photos via text message) is increasingly common among teens. 20% of teens said they had sent or posted nude or semi nude photos or videos of themselves. In 2009, 3 teen girls and 3 male classmates in Pennsylvania who participated in ‘sexting’ were charged with child pornography. In 2009, a Florida teen was required to register as a sex offender because of ‘sexting’.
W HAT ARE THE D ANGERS ? Kids sometimes share too much information with strangers 62% of kids post photos of themselves online, 50% share their real age, 45% the name of their school, and 41% the city where they live. 14% post their cell phone number. between 1995 and 2000, approximately 135 children were abducted or molested as a result of Internet contact
W HAT ARE THE D ANGERS ? 34% of children ages 10 to 17 were exposed to unwanted sexual material on the Internet A poll from the National Sleep Foundation said teens with four or more electronic items in their bedrooms were twice as likely to fall asleep in school. The risk of becoming depressed was 2.5 times higher among teens who were addicted to the Internet compared with those who weren't according to research from Australia
S O H OW C AN P ARENTS P ROTECT K IDS ? Get to know the Internet. Get to know the words and terms used to describe what happens online and on the Internet. Do not put the computer in your child’s bedroom or other “hidden” area. Computers should be in an open place where you can see what is going on Talk to your kids about their online habits
T EACH Y OUR K IDS TO … Never reveal personal information online including groups they may belong to. Never have an online friend that their parents don’t know about. Remember that online friends that they have chatted with for a long time are still strangers. All of the rules about strangers still apply. Never agree to meet somebody they met online in person.
H OW TO R EALLY B EGIN TO U NDERSTAND YOUR K IDS … Join a Social Networking Site they belong to. Text your child daily to ask how they are doing Explore the internet sites they visit Play a video game with your child Ask your child questions about technology
F OR M ORE I NFO … Lampasas Middle School Created by S. Petrey 1/4/2011 Click to view video